**Data**
Reaction enthalpies from bond strengths (calculated, isolated molecules, 298.15 K, bond dissociation enthalpies in kcal/mol, from a machine-learned potential, ±0.5 kcal/mol):

C=CC1CC(C=O)CO1 + ammonia (N) → C=CN + O=CC1CCOC1
Broken: C-C in C=CC1CC(C=O)CO1 96.4, N-H in ammonia (N) 107.2
Formed: C-N in C=CN 102.1, C-H in O=CC1CCOC1 94.1
ΔH = 203.6 - 196.2 = 7.4 kcal/mol

C=CC1CC(SC)CO1 + chloromethane (CCl) → methane (C) + C=CC1CC(Cl)(SC)CO1
Broken: H-C in C=CC1CC(SC)CO1 92.2, C-Cl in chloromethane (CCl) 83.6
Formed: H-C in methane (C) 104.7, C-Cl in C=CC1CC(Cl)(SC)CO1 77.2
ΔH = 175.8 - 181.9 = -6.1 kcal/mol

**Task**
Which lines further up have "C-N" in them? List them unchanged.

**Answer**
Formed: C-N in C=CN 102.1, C-H in O=CC1CCOC1 94.1

Assisting International Justice Systems with the Cyber Component of Modern Conflict Situations:
“Finding International Legal Standards for Digital Evidence”
Our research project on “Digitally Derived Evidence” examines the different legal standards of evidence applicable at various international accountability fora. This is crucial in order to ensure that the potential presented by digitally derived evidence for accountability efforts is met, while at the same time ensuring that the dangers presented by this evidence are avoided. The research is hence informed by criminal law, human rights law and international humanitarian law fact finding, and aims at informing these legal frameworks with a comparative overview and analysis of how different the evidentiary standards applicable at different accountability fora can accommodate the growing body of digitally derived evidence of atrocities.
The research project makes use of the expertise and infrastructure of both the Kalshoven-Gieskes Forum on International Humanitarian Law as well as the Grotius Centre for International Legal Studies at Leiden University. This research project is funded by the Federal Department of Foreign Affairs (FDFA), Switzerland.
BackgroundThe digital revolution has produced technologies, such as satellite imagery, social media, and big data analytics, that provide new information about atrocities committed in conflict zones. These digital tools can assist international accountability mechanisms – encompassing international and national criminal courts as well as fact finding bodies (like e.g. the International Humanitarian Fact Finding Commission under Article 90 of Additional Protocol I to the Geneva Conventions or UN Commissions of Inquiry) – in pursuing legal accountability for atrocities committed in conflicts. The fact that modern conflict is increasingly conducted using, and is influenced by, digital and cyber technologies provides a unique opportunity to harness these technologies for accountability purposes.
Recent developments provide a number of examples: in relation to Myanmar, the UN Office of the High Commissioner for Human Rights (OHCHR) used satellite imagery to document the systematic burning of Rohingya villages; in relation to Libya, the International Criminal Court (ICC) charged a defendant with war crimes based on social media videos; and in a trial before the Special Tribunal for Lebanon (STL), big data was used to establish connections between alleged perpetrators.
The increasing presence of digital technologies in conflict areas leaves behind a trail of digital breadcrumbs that can be used to pursue accountability for international crimes. This trail may be deliberately left behind – such as when an individual records a potential crime on their phone and uploads it to social media – or left behind inadvertently – such as when the GPS data on the mobile phones demonstrates large scale population displacement. However created, the trail of digital traces can provide much needed evidence for international accountability mechanisms investigating and prosecuting international crimes.
While technical expertise in the use of digital technologies is growing, both within international accountability mechanisms and among civil society actors seeking to support these mechanisms, research on the associated legal questions is lacking. In particular, questions concerning how the differing evidence regimes of various international accountability fora can accommodate digitally derived evidence remain open.
Legal questions
Understanding how digitally derived evidence can be accommodated across the legal regimes of different international accountability fora is complicated by two legal challenges. The first is that different international criminal justice mechanisms employ different evidentiary requirements and standards of proof depending on whether they are fact-finding bodies, semi-judicial institutions, or (international) criminal courts. Even within these categories there can be divergences: for example, a UN human rights fact-finding mission may employ different standards than the International Humanitarian Fact-Finding Commission (IHFFC) under Article 90 API. This challenge is compounded by a second, namely the lack of international legal rules for the collection, preservation, and sharing of digital evidence. The modern character of digitally derived evidence means that little guidance is available, both for international accountability mechanisms and for civil society actors, regarding how to approach it.
Despite a steadily growing amount of practice of international accountability mechanisms using digitally derived evidence, there is still little indication of how such evidence fits within different evidentiary standards. The OHCHR Fact Finding Mission on Myanmar made extensive use of digitally derived evidence in its September 2018 report concerning violence against Rohingya Muslims and other ethnic groups. The Mission’s Report uses satellite images to show the destruction of villages and uses Facebook posts by the Myanmar military to make findings concerning the military’s activities. Furthermore, Facebook posts are cited to support the finding that the military leadership in Myanmar possessed genocidal intent with respect to the killing and forced displacement of the Rohingya population. The Mission makes clear at the outset of the report that the standard of proof to which it is working is that of ‘reasonable grounds’ but does not detail the specific requirements for digitally derived evidence to meet this standard. The same is true in relation to the arrest warrant issued by the ICC for the suspect Al-Werfalli. The standard of proof for an ICC arrest warrant is reasonable grounds to believe, but the text of the warrant does not indicate how the social media videos on which the warrant is largely based were deemed to comply with this standard. Furthermore, the question remains open whether, in light of the standard of proof for both the Fact-Finding Mission and ICC arrest warrant being worded similarly, the standards of proof for the respective mechanisms is equivalent or broadly different.
Given the complexities of digitally derived evidence – in terms of provenance, verifiability, and susceptibility to manipulation – additional information is needed to understand how it will be approached by different accountability mechanisms, and how the different legal standards of those mechanisms may impact how the digitally derived evidence is treated and used.
The lack of research surrounding digitally derived evidence and the different legal standards of international accountability mechanisms leads to two problems. First, actors working within these international accountability mechanisms may not fully understand the appropriate weight and value to give digitally derived evidence in light of their own legal framework. Second, different international accountability actors working on the same conflict situation may be unsure how the digitally derived evidence obtained and analysed by one can be of use for the other. For example, the UN Commission of Inquiry for Syria has been collecting evidence, including digitally derived evidence, since 2011. This evidence is now to be shared with the Syria International, Impartial and Independent Mechanism (IIIM), a body whose mandate is much more focused on criminal accountability than the Commission of Inquiry’s. Third, the accessibility and affordability of digital technologies in conflict has led to a proliferation of civil society actors working on accountability for atrocities. Examples of such actors include the group of investigative journalists ‘Bellingcat’, the legal accountability NGO ‘CIJA’ and the archiving NGO ‘Syrian Archive’. The work of these civil society actors is key in supporting the work of international accountability actors. However, in order to be effective in their support, civil society actors must adhere to the standards of evidence that will ensure that the digitally derived evidence they collect can be used by international accountability actors in their work.
Research approach
The approach to the proposed research aims at capitalising on the broad intellectual resources available at Leiden Law School. A combination of staff and students are working together in a collaborative effort to conduct high quality research exploring how digitally derived evidence needs to be handled and treated in order to meet the different evidentiary standards of the different accountability fora. The research project hereby offers a number of selected students of the LL.M. programme in Public International Law offered at Leiden Law School the possibility to contribute to the project in the framework of the KGF’s IHL Clinic.
Individual researchers are leading, coordinating and supervising this collaborative effort, conducting substantive research and trainings that informs and guides the direction of the student-led component of the research. Students are tasked to further elaborate on, and workshop the developed ideas, putting them into practice – subject to a feedback loop from their peers and supervisors.
This approach to the research builds on previous experiences, among Leiden staff members, supervising projects of the Leiden IHL Clinic related to innovation and technology, such as the 2017 ‘IHL Twitter monitor’ project in cooperation with Humanity X (Leiden University, Centre for Innovation), the 2018 project ‘Towards a Responsible Approach to Data’, and the ongoing ‘IHL in Action: Respect for the Law on the Battlefield’ project in cooperation with the International Committee of the Red Cross (ICRC).

Testimonies of our IHL Clinic students
“I can fairly say that the Clinic was the highlight of the entire LL.M. programme. Very grateful to have been chosen to work in a small group of brilliant fellow students and supervisors.” – IHL Clinic student, working on the DDE project in the spring term 2019
“The DDE project was very interesting and a rewarding experience overall. I would really encourage future LL.M. students at Leiden University to apply for this project!” – IHL Clinic student, working on the DDE project in the spring term 2019
Research output
There will be three principal outputs to this research:
- Foundational research on the different applicable legal standards and how they can accommodate digital derived evidence (academic output);
- Guidelines on how the evidentiary standards of different international accountability mechanisms apply to digitally derived evidence to be published on the website (practical output), now available at
- Blueprint for a proposed interactive online manual (future output).
For more information about this research project, please contact Ms. Sabrina Rewald.
Sabrina Rewald, J.D., adv. LL.M.
Research and Teaching Associate
Kalshoven-Gieskes Forum on International Humanitarian Law
Grotius Centre for International Legal Studies
Leiden University
This research project is funded by the Federal Department of Foreign Affairs (FDFA), Switzerland.
Click here to get to our webpage with all publicly available research output! (first published in July 2021)